**Input**
/*
Molecules relaxed and distorted, calculated positions (Å). Atoms in the order of the SMILES, hydrogens last

FC(F)/C=N\C[C@@H]1CO1

Relaxed:
16
positions
F -1.115 -0.177 -2.642
C -0.548 0.762 -1.832
F -0.658 1.956 -2.462
C -1.307 0.843 -0.525
N -1.270 0.012 0.430
C -0.401 -1.150 0.313
C 0.959 -0.880 0.907
C 1.224 0.238 1.808
O 1.635 0.285 0.432
H 0.507 0.530 -1.713
H -1.941 1.720 -0.427
H -0.274 -1.493 -0.717
H -0.859 -1.964 0.874
H 1.594 -1.755 0.978
H 2.038 0.163 2.516
H 0.416 0.909 2.060

3.299 eV higher:
16
positions
F -1.188 -0.100 -2.728
C -0.504 0.687 -1.812
F -0.736 1.854 -2.366
C -1.292 0.925 -0.413
N -1.311 0.004 0.383
C -0.316 -1.085 0.310
C 1.040 -0.790 0.885
C 1.168 0.312 1.756
O 1.675 0.367 0.502
H 0.355 0.555 -1.647
H -1.943 1.745 -0.399
H -0.222 -1.536 -0.834
H -0.845 -2.055 0.943
H 1.466 -1.755 1.082
H 1.998 0.186 2.505
H 0.345 1.026 2.131

CC(C)(C)CCOS(C)(=O)=O

0.354 eV higher:
27
positions
C -0.209 1.358 -2.152
C 0.038 1.718 -0.703
C -1.255 2.236 -0.099
C 1.130 2.768 -0.628
C 0.586 0.485 0.064
C -0.337 -0.660 0.088
O 0.285 -1.738 0.851
S -0.503 -3.019 1.043
C 0.666 -3.910 2.033
O -1.670 -2.788 1.806
O -0.674 -3.675 -0.200
H -1.030 0.648 -2.284
H 0.715 0.957 -2.604
H -0.472 2.254 -2.755
H -1.513 3.153 -0.528
H -2.050 1.533 -0.169
H -1.091 2.436 1.012
H 2.064 2.438 -1.064
H 0.826 3.679 -1.154
H 1.285 3.117 0.382
H 0.774 0.774 1.122
H 1.521 0.203 -0.340
H -0.573 -1.097 -0.872
H -1.276 -0.457 0.582
H 1.583 -4.021 1.427
H 0.843 -3.376 2.919
H 0.206 -4.896 2.219

Relaxed:
27
positions
C -0.187 1.357 -2.165
C 0.057 1.711 -0.699
C -1.234 2.240 -0.075
C 1.126 2.799 -0.622
C 0.582 0.495 0.078
C -0.353 -0.689 0.107
O 0.319 -1.723 0.877
S -0.507 -3.061 1.041
C 0.662 -3.932 2.014
O -1.678 -2.800 1.812
O -0.643 -3.691 -0.231
H -0.996 0.636 -2.281
H 0.712 0.938 -2.619
H -0.461 2.252 -2.727
H -1.542 3.160 -0.574
H -2.053 1.527 -0.169
H -1.094 2.460 0.984
H 2.062 2.458 -1.067
H 0.803 3.694 -1.156
H 1.324 3.077 0.414
H 0.789 0.794 1.109
H 1.530 0.174 -0.361
H -0.550 -1.086 -0.888
H -1.297 -0.462 0.601
H 1.581 -4.034 1.446
H 0.823 -3.386 2.938
H 0.223 -4.905 2.214

NC(=O)/C(CO)=N/O

2.414 eV higher:
14
positions
N 1.897 0.184 -1.204
C 1.131 0.385 -0.184
O 1.503 1.321 0.825
C -0.158 -0.227 0.007
C -0.978 0.039 1.236
O -1.176 1.665 1.191
N -0.392 -1.142 -0.841
O -1.739 -1.603 -0.667
H 1.515 -0.394 -1.894
H 2.817 0.577 -1.302
H -2.030 -0.155 1.012
H -0.608 -0.333 2.201
H -0.385 1.993 1.317
H -1.770 -2.301 -1.417

Relaxed:
14
positions
N 1.892 0.185 -1.232
C 1.167 0.494 -0.143
O 1.535 1.282 0.716
C -0.160 -0.197 -0.007
C -1.025 0.191 1.163
O -1.146 1.590 1.280
N -0.415 -1.085 -0.892
O -1.631 -1.721 -0.682
H 1.547 -0.490 -1.888
H 2.789 0.617 -1.351
H -2.022 -0.213 1.021
H -0.597 -0.254 2.066
H -0.247 1.926 1.375
H -1.685 -2.322 -1.428

NCC(=O)[C@@H](O)c1ccc(N)cc1

4.258 eV higher:
25
positions
N -2.274 -1.234 2.800
C -1.108 -0.893 2.140
C -0.546 -1.762 1.112
O -1.082 -2.876 0.940
C 0.880 -1.576 0.433
O 1.185 -2.552 -0.259
C 0.763 -0.370 -0.431
C 0.074 -0.236 -1.449
C -0.108 1.056 -2.272
C 0.567 2.144 -1.768
N 0.275 3.314 -2.390
C 1.139 2.040 -0.495
C 1.424 0.916 0.211
H -2.241 -2.202 3.240
H -3.032 -1.347 2.116
H -1.236 -0.002 1.541
H -0.273 -0.641 2.794
H 1.611 -1.502 1.303
H 0.609 -3.260 -0.274
H -0.378 -1.182 -2.000
H -0.651 0.999 -3.125
H 1.029 4.102 -2.127
H 0.109 3.362 -3.366
H 1.637 3.006 -0.052
H 1.706 1.042 1.115

Relaxed:
25
positions
N -2.272 -1.262 2.787
C -1.043 -0.875 2.132
C -0.477 -1.880 1.150
O -1.043 -2.922 0.891
*/

**To do**
Count the lines before this that hold "Atoms".

**Result**
1

Abraham, a dedicated husband and father, struggles to provide for his young wife, Katie, and their four-year-old daughter. But, through his creative determination, he finds patronage in Jong Jans and Jong's wife, Almeri. Abraham and Katie settle into their new home, working for Jong and Almeri, but Katie's battles with mental illness and alcoholism rock the boat. Abraham staunchly supports his wife, but his own ambitions as an artist make him restless. Abraham is a dreamer who wishes to rise above his station in life and make his mark on the world, but the realities of his circumstances get in the way of happiness. In Afrikaans language with English subtitles.
Various Koegelenberg's and the Mayor
Mia Moolman works for a Sandton-based event coordination company that has been commissioned by the department of Trade and Industry to create an event celebrating the most successful ad campaigns in South African history. The gala event will happen at Emperors Palace, and the CEO of the company, Theodore, has asked his employees to pitch ideas for the show and whoever comes up with the best idea will be awarded a promotion and a special bonus. Mia comes up with the idea to make the three guys from the old Castrol commercials, Boet, Swaer and Mogae, part of the show. Her boss eventually agrees to this, but Mia must go and find them in the Kalahari and bring them to Emperors Palace in time for the big gala event. Will she get them to the big show in time?
Ben Wolhuter
Drama que cuenta la historia en Sudáfrica del predicador Angus Buchan y las historias entrelazadas de tres hombres en el camino a uno de Buchan los valientes de Conferencias . No es una secuela de la película La fe como las papas , también basada en la historia de la vida de Angus Buchan.
Lwellyn Greef
A South African family comedy about three primary school girls and their obsessed mothers who share the same desire: for their girls to become Head Girl of their junior school. When things go badly for one of them, she becomes mean in her attempts to win, but after sacrificing the good qualities in her personality she finally learns what a true leader should be.
The existence of the anti-Iraq coalition was threatened when Saddam targetted Israel. In order to keep Israel out of the war, and the coalition together the Scuds had to be stopped. SAS patrol Bravo Two Zero, under the command of Sgt. Andy McNab was tasked to destroy these weapons. Three of the SAS troopers were killed and four captured: Only one escaped - Cpl. Chris Ryan.
Corre el año 62 a.C., y el ya anciano apóstol Mateo rememora los increíbles sucesos de los que fue testigo de joven. Al ver y oír su narración, los años se desvanecen y nos encontramos íntimamente involucrados en la vida de Jesús. Narración basada exclusivamente en el fiel texto de la Nueva Versión Internacional. Esta película narra el evangelio de Mateo versículo por versículo, fue grabada en Marruecos y Sudáfrica. Sin duda es una película que todo cristiano debería tener, se dirige a todo el publico tanto para niños como para ancianos.